Through structural and biochemical characterization, we identify that MreB5 exists as antiparallel double protofilaments that interact with fibril and the membrane, and thus potentially assists in kink propagation. In summary, our study provides direct experimental evidence for MreB in maintaining cell length, helical shape, and motility-revealing the role of MreB in sculpting the cell in the absence of a cell wall.Flexibility and generativity are fundamental aspects of functional behavior that begin in infancy and improve with experience. How do infants learn to tailor their real-time solutions to variations in local conditions? On a nativist view, the developmental process begins with innate prescribed solutions, and experience elaborates on those solutions to suit variations in the body and the environment. On an emergentist view, infants begin by generating a variety of strategies indiscriminately, and experience teaches them to select solutions tailored to the current relations between their body and the environment. To disentangle these accounts, we observed coordination patterns in 11-month-old pre-walking infants with a range of cruising (moving sideways in an upright posture while holding onto a support) and crawling experience as they cruised over variable distances between two handrails they held for support. We identified infants' coordination patterns using a novel combination of computer-vision, machine-learning, and time-series analyses. As predicted by the emergentist view, the least experienced infants generated multiple coordination patterns inconsistently regardless of body size and handrail distance, whereas the most experienced infants tailored their coordination patterns to body-environment relations and switched solutions only when necessary. Moreover, the beneficial effects of experience were specific to cruising and not crawling, although both skills involve anti-phase coordination among the four limbs. Thus, findings support an emergentist view and suggest that everyday experience with the target skill may promote "learning to learn," where infants learn to assemble the appropriate solution for new problems on the fly.Many microbes produce stress-resistant spores to survive unfavorable conditions [1-4] and enhance dispersal [1, 5]. Cooperative behavior is integral to the process of spore formation in some species [3, 6], but the degree to which germination of spore populations involves social interactions remains little explored. Myxococcus xanthus is a predatory soil bacterium that upon starvation forms spore-filled multicellular fruiting bodies that often harbor substantial diversity of endemic origin [7, 8]. Here we demonstrate that germination of M. xanthus spores formed during fruiting-body development is a social process involving at least two functionally distinct social molecules. Using pairs of natural isolates each derived from a single fruiting body that emerged on soil, we first show that spore germination exhibits positive density dependence due to a secreted "public-good" germination factor. Further, we find that a germination defect of one strain under saline stress in pure culture is complemented by addition of another strain that germinates well in saline environments and mediates cheating by the defective strain. Glycine betaine, an osmo-protectant utilized in all domains of life, is found to mediate saline-specific density dependence and cheating. Density dependence in non-saline conditions is mediated by a distinct factor, revealing socially complex spore germination involving multiple social molecules.Many protein-modifying enzymes recognize their substrates via docking motifs, but the range of functionally permissible motif sequences is often poorly defined. During eukaryotic cell division, cyclin-specific docking motifs help cyclin-dependent kinases (CDKs) phosphorylate different substrates at different stages, thus enforcing a temporally ordered series of events. In budding yeast, CDK substrates with Leu/Pro-rich (LP) docking motifs are recognized by Cln1/2 cyclins in late G1 phase, yet the key sequence features of these motifs were unknown. Here, we comprehensively analyze LP motif requirements in vivo by combining a competitive growth assay with deep mutational scanning. We quantified the effect of all single-residue replacements in five different LP motifs by using six distinct G1 cyclins from diverse fungi including medical and agricultural pathogens. The results uncover substantial tolerance for deviations from the consensus sequence, plus requirements at some positions that are contingent on the favorability of other motif residues. They also reveal the basis for variations in functional potency among wild-type motifs, and allow derivation of a quantitative matrix that predicts the strength of other candidate motif sequences. Finally, we find that variation in docking motif potency can advance or delay the time at which CDK substrate phosphorylation occurs, and thereby control the temporal ordering of cell cycle regulation. The overall results provide a general method for surveying viable docking motif sequences and quantifying their potency in vivo, and they reveal how variations in docking strength can tune the degree and timing of regulatory modifications.Mammalian sleep expression and regulation have historically been thought to reflect the activity of neurons. Changes in other brain cells (glia) across the sleep-wake cycle and their role in sleep regulation are comparatively unexplored. We show that sleep and wakefulness are accompanied by state-dependent changes in astroglial activity. Using a miniature microscope in freely behaving mice and a two-photon microscope in head-fixed, unanesthetized mice, we show that astroglial calcium signals are highest in wake and lowest in sleep and are most pronounced in astroglial processes. We also find that astroglial calcium signals during non-rapid eye movement sleep change in proportion to sleep need. In contrast to neurons, astrocytes become less synchronized during non-rapid eye movement sleep after sleep deprivation at the network and single-cell level. Finally, we show that conditionally reducing intracellular calcium in astrocytes impairs the homeostatic response to sleep deprivation. Thus, astroglial calcium activity changes dynamically across vigilance states, is proportional to sleep need, and is a component of the sleep homeostat.

== Task ==
Write out the line further on that has "C-N: CC(C)CNC([NH])=O".

== Data ==
<<<
**Enthalpies of isomers of C12H15NO2 (computed, isolated molecules, 298.15 K, machine-learned potential, ±3 kJ/mol)**

| isomer | enthalpy above the lowest of these (kJ/mol) |
| --- | --- |
| CC(=O)O[C@@H]1CC[C@H]1c1ccc(N)cc1 | 0.0 |
| COC(=O)[C@@H]1CC[C@H]1c1ccc(N)cc1 | 20.0 |
| CC(=O)N[C@@H]1CCC=C[C@@H]1c1ccco1 | 24.2 |
| CC(=O)N[C@@H]1C=CCC[C@H]1c1ccco1 | 25.0 |

* * *

**Computed bond dissociation enthalpies (isolated molecules, 298.15 K, ±0.5 kcal/mol)**

C=CCc1cccc(CCl)c1:

bond: radicals formed; bond dissociation enthalpy (kcal/mol)
C-Cl: [CH2]c1cccc(CC=C)c1 + [Cl]; 71.7
C-H: C=C[CH]c1cccc(CCl)c1 + [H]; 81.7
C-H: C=CCc1cccc([CH]Cl)c1 + [H]; 86.6
C-C: [CH]=C + [CH2]c1cccc(CCl)c1; 88.5
C-C: [CH2]C=C + ClCc1c[c]ccc1; 88.5
C-C: C=CCc1c[c]ccc1 + [CH2]Cl; 100.7
C-H: C=[C]Cc1cccc(CCl)c1 + [H]; 107.8
C-H: [CH]=CCc1cccc(CCl)c1 + [H]; 111.5
C-H: C=CCc1c[c]cc(CCl)c1 + [H]; 112.8
C-H: C=CCc1[c]ccc(CCl)c1 + [H]; 113.0
C-H: C=CCc1[c]c(CCl)ccc1 + [H]; 113.2
C-H: C=CCc1cc[c]c(CCl)c1 + [H]; 113.3

CS(=O)(=O)c1cc(C#N)n[nH]1:

C-S: [CH3] + N#Cc1cc([S](=O)=O)[nH]n1; 74.2
C-S: C[S](=O)=O + N#Cc1c[c][nH]n1; 86.0
C-H: [CH2]S(=O)(=O)c1cc(C#N)n[nH]1 + [H]; 104.4
N-H: CS(=O)(=O)C1=CC(C#N)=N[N]1 + [H]; 111.6
C-H: CS(=O)(=O)c1[c]c(C#N)n[nH]1 + [H]; 123.1
C-C: CS(=O)(=O)c1c[c]n[nH]1 + [C]#N; 135.5

CC(=CO)C1CC1:

O-H: CC(=C[O])C1CC1 + [H]; 78.1
C-H: [CH2]C(=CO)C1CC1 + [H]; 86.7
C-H: CC(=CO)[C]1CC1 + [H]; 93.7
C-C: [CH3] + OC=[C]C1CC1; 99.6
C-H: CC(=CO)C1[CH]C1 + [H]; 108.9
C-O: [CH]=C(C)C1CC1 + [OH]; 109.9
C-C: C[C]=CO + [CH]1CC1; 110.0
C-H: CC(=[C]O)C1CC1 + [H]; 110.3

O=C1OC(S)CC1S:

C-S: O=C1[CH]CC(S)O1 + [SH]; 68.0
C-S: O=C1O[CH]CC1S + [SH]; 73.1
C-H: O=C1OC(S)C[C]1S + [H]; 83.6
S-H: O=C1OC([S])CC1S + [H]; 87.3
S-H: O=C1OC(S)CC1[S] + [H]; 88.9
C-H: O=C1O[C](S)CC1S + [H]; 94.3
C-H: O=C1OC(S)[CH]C1S + [H]; 97.7

CC(C)CNC(=O)NCBr:

C-Br: [CH2]NC(=O)NCC(C)C + [Br]; 66.8
C-C: C[CH]C + [CH2]NC(=O)NCBr; 83.7
C-C: [CH3] + C[CH]CNC(=O)NCBr; 89.5
C-N: CC(C)CNC([NH])=O + [CH2]Br; 91.8
C-N: [CH2]C(C)C + [NH]C(=O)NCBr; 93.7
C-N: CC(C)CN[C]=O + [NH]CBr; 95.3
C-H: CC(C)[CH]NC(=O)NCBr + [H]; 95.5
C-H: CC(C)CNC(=O)N[CH]Br + [H]; 96.5
C-N: CC(C)C[NH] + O=[C]NCBr; 97.2
C-H: C[C](C)CNC(=O)NCBr + [H]; 97.9
C-H: [CH2]C(C)CNC(=O)NCBr + [H]; 101.7
N-H: CC(C)C[N]C(=O)NCBr + [H]; 103.9
N-H: CC(C)CNC(=O)[N]CBr + [H]; 104.2

C=CC=C(C(=O)C(C)C)S(C)=O:

C-S: C=CC=C([S]=O)C(=O)C(C)C + [CH3]; 51.1
C-S: C=CC=[C]C(=O)C(C)C + C[S]=O; 62.5
C-C: C=CC=C([C]=O)S(C)=O + C[CH]C; 79.3
C-C: C=CC=C(C(=O)[CH]C)S(C)=O + [CH3]; 79.4
C-H: C=CC=C(C(=O)[C](C)C)S(C)=O + [H]; 87.7
C-C: C=CC=[C]S(C)=O + CC(C)[C]=O; 92.2
C-H: C=[C]C=C(C(=O)C(C)C)S(C)=O + [H]; 95.7
C-H: C=C[C]=C(C(=O)C(C)C)S(C)=O + [H]; 98.5
C-H: [CH2]C(C)C(=O)C(=CC=C)S(C)=O + [H]; 102.1
C-H: [CH2]S(=O)C(=CC=C)C(=O)C(C)C + [H]; 102.1
C-H: [CH]=CC=C(C(=O)C(C)C)S(C)=O + [H]; 112.0
C-C: [CH]=C + [CH]=C(C(=O)C(C)C)S(C)=O; 112.6

* * *

## Calculated bond strengths of C#Cn1cncc1CN (gas phase, 298.15 K, from a machine-learned potential, ±2 kJ/mol)

bond: radicals formed | bond dissociation enthalpy (kJ/mol)
- C-H: [C]#Cn1cncc1CN + hydrogen atom, [H] | 525.4
- C-H: C#Cn1cn[c]c1CN + hydrogen atom, [H] | 492.6
- C-H: C#Cn1[c]ncc1CN + hydrogen atom, [H] | 491.9
- C-N: [C]#C + NCC1=CN=C[N]1 | 449.5
- C-C: C#Cn1[c]cnc1 + [CH2]N | 444.7
- N-H: C#Cn1cncc1C[NH] + hydrogen atom, [H] | 426.5
- C-H: C#Cn1cncc1[CH]N + hydrogen atom, [H] | 340.4
- C-N: C#Cn1cncc1[CH2] + amino radical, [NH2] | 299.4
>>>

== Answer ==
C-N: CC(C)CNC([NH])=O + [CH2]Br; 91.8